
Legal Case Description, Legal Case Files

News & Analysis

In the span of three months, two UK courts and one regulatory authority handed down rulings on the UK's GPS tagging of migrants, dealing serious blows to the legality of the policy. We delve into these three rulings and their implications for people and the wider policy.

Long Read

On International Migrants Day, we reflect on wins and losses in the fight against violations of migrants’ rights.

Long Read

We won our case against the UK’s Security Service (MI5) and the Secretary of State for the Home Department (SSHD)

Following on from our initial reaction, we answer some key questions about the judgement below.

Press release

The European Ombudsman has found that the European Commission failed to take necessary measures to ensure the protection of human rights in the transfers of technology with potential surveillance capacity supported by its multi-billion Emergency Trust Fund for Africa. 

News & Analysis

PI, together with 5 other human rights groups, has submitted a complaint to the European Ombudsman calling for an investigation into EU surveillance aid to non-EU countries

News & Analysis

Pasted in at this point: calculated results
# Relaxed crystal structures (calculated, ±0.05 eV per atom)

CsMg14C
Space group P1 (No. 1), 16 atoms in the conventional cell
Cell: a = 6.217 Å, b = 6.363 Å, c = 10.296 Å, α = 74.39 °, β = 88.89 °, γ = 79.62 °
Cs ×1 at 0.5120 0.7594 0.2291; neighbours 20 Mg at 3.42–4.46 Å
Mg ×1 at 0.0059 0.7070 0.0712; neighbours 9 Mg at 3.06–3.44 Å, 2 Cs at 3.45–3.68 Å
Mg ×1 at 0.8898 0.9499 0.6294; neighbours 1 C at 2.22 Å, 10 Mg at 2.97–3.35 Å
Mg ×1 at 0.4029 0.3215 0.0774; neighbours 8 Mg at 2.95–3.25 Å, 2 Cs at 3.44–3.71 Å
Mg ×1 at 0.3781 0.3769 0.5906; neighbours 1 C at 2.19 Å, 10 Mg at 3.03–3.40 Å, 1 Cs at 4.03 Å
Mg ×1 at 0.9251 0.2102 0.0968; neighbours 10 Mg at 3.07–3.37 Å, 3 Cs at 4.13–4.46 Å
Mg ×1 at 0.8712 0.4610 0.6128; neighbours 1 C at 2.26 Å, 9 Mg at 2.99–3.41 Å, 1 Cs at 4.36 Å
Mg ×1 at 0.0222 0.7993 0.3852; neighbours 1 C at 2.19 Å, 9 Mg at 2.97–3.44 Å, 2 Cs at 3.42–3.66 Å
Mg ×1 at 0.1705 0.5555 0.8172; neighbours 1 C at 2.19 Å, 10 Mg at 2.95–3.28 Å
Mg ×1 at 0.3932 0.8677 0.5884; neighbours 1 C at 2.21 Å, 10 Mg at 3.12–3.43 Å, 1 Cs at 3.97 Å
Mg ×1 at 0.6499 0.6415 0.8730; neighbours 11 Mg at 3.10–3.37 Å, 1 Cs at 3.98 Å
Mg ×1 at 0.1146 0.3075 0.3447; neighbours 10 Mg at 3.08–3.43 Å, 3 Cs at 4.05–4.32 Å
Mg ×1 at 0.2116 0.0415 0.8578; neighbours 10 Mg at 3.06–3.36 Å, 1 Cs at 4.09 Å
Mg ×1 at 0.6347 0.1922 0.3710; neighbours 8 Mg at 3.01–3.31 Å, 2 Cs at 3.46–3.64 Å
Mg ×1 at 0.6851 0.1397 0.8585; neighbours 10 Mg at 3.07–3.36 Å, 1 Cs at 4.17 Å
C ×1 at 0.1334 0.6691 0.5968; neighbours 6 Mg at 2.19–2.26 Å
Volume 385.6 Å³ per formula unit, formation energy 2.37 eV per formula unit

CsMnC3N3
Space group Fm-3m (No. 225), 64 atoms in the conventional cell
Cell: a = 10.073 Å
Cs ×8 at 0.7500 0.2500 0.2500; neighbours 12 N at 3.61 Å
Mn ×4 at 0.0000 0.5000 0.0000; neighbours 6 N at 1.95 Å
Mn ×4 at 0.0000 0.0000 0.0000; neighbours 6 C at 1.92 Å
C ×24 at 0.3098 0.5000 0.0000; neighbours 1 N at 1.18 Å, 1 Mn at 1.92 Å
N ×24 at 0.6931 0.0000 0.0000; neighbours 1 C at 1.18 Å, 1 Mn at 1.95 Å, 4 Cs at 3.61 Å
Volume 127.8 Å³ per formula unit, formation energy -1.53 eV per formula unit

Cs2NaMnC6N6
Space group P2_1/c (No. 14), 32 atoms in the conventional cell
Cell: a = 7.343 Å, b = 7.918 Å, c = 13.016 Å, β = 124.15 °
Cs ×4 at 0.7297 0.5681 0.2520; neighbours 8 N at 3.20–3.76 Å
Na ×2 at 0.5000 0.0000 0.0000; neighbours 6 N at 2.43–2.48 Å
Mn ×2 at 0.0000 0.0000 0.5000; neighbours 6 C at 1.98 Å
C ×4 at 0.2468 0.1432 0.5285; neighbours 1 N at 1.17 Å, 1 Mn at 1.99 Å
C ×4 at 0.8284 0.2901 0.9699; neighbours 1 N at 1.17 Å, 1 Mn at 1.99 Å
C ×4 at 0.1208 0.0151 0.6793; neighbours 1 N at 1.17 Å, 1 Mn at 1.98 Å
N ×4 at 0.1927 0.0275 0.7848; neighbours 1 C at 1.17 Å, 1 Na at 2.43 Å, 2 Cs at 3.27–3.33 Å
N ×4 at 0.7273 0.1667 0.9512; neighbours 1 C at 1.17 Å, 1 Na at 2.47 Å, 3 Cs at 3.20–3.76 Å
N ×4 at 0.3904 0.2299 0.5465; neighbours 1 C at 1.17 Å, 1 Na at 2.48 Å, 3 Cs at 3.38–3.70 Å
Volume 313.1 Å³ per formula unit, formation energy -3.15 eV per formula unit

Cs6Mo4C10S2O27
Space group Cmc2_1 (No. 36), 196 atoms in the conventional cell
Cell: a = 13.820 Å, b = 19.646 Å, c = 12.641 Å
Cs ×8 at 0.6792 0.1341 0.6834; neighbours 11 O at 3.14–3.80 Å, 2 S at 4.08–4.23 Å
Cs ×8 at 0.3234 0.8593 0.6376; neighbours 11 O at 2.98–3.74 Å, 1 S at 3.63 Å
Cs ×4 at 0.0000 0.1504 0.9427; neighbours 9 O at 3.06–3.58 Å, 1 S at 3.81 Å
Cs ×4 at 0.0000 0.9936 0.6949; neighbours 6 O at 3.01–3.27 Å, 1 S at 3.73 Å

The UK's data protection authority (ICO) took action against the Home Office's GPS tagging of migrants.

Long Read

Our 2018 complaint against French AdTech company Criteo led to a €40 million fine for failing to ensure that data subjects had provided their consent to processing, to sufficiently inform them and to enable them to exercise their rights.
Following on from our initial reaction, we answer some questions about the decision below.

Press release

Unrelated to the article above, a data listing:
'''
## Crystal structures (computed, ±0.05 eV per atom)

Ca3AsN
Space group Pm-3m (No. 221), 5 atoms in the conventional cell
Cell: a = 4.734 Å
Ca ×3 at 0.0000 0.0000 0.5000
As ×1 at 0.5000 0.5000 0.5000
N ×1 at 0.0000 0.0000 0.0000
Volume 106.1 Å³ per formula unit, formation energy -6.00 eV per formula unit
Same arrangement of atoms: RbNiO3, PrHfO3, Na3BrO, EuIrO3

---

Cs2KSbF6
Space group Fm-3m (No. 225), 40 atoms in the conventional cell
Cell: a = 9.413 Å
Cs ×8 at 0.2500 0.2500 0.7500
K ×4 at 0.5000 0.0000 0.0000
Sb ×4 at 0.5000 0.5000 0.0000
F ×24 at 0.2316 0.5000 0.5000
Volume 208.5 Å³ per formula unit, formation energy -27.62 eV per formula unit
Same arrangement of atoms: Rb2NaTlI6, Rb2LiYF6, Rb2LiYbCl6, Rb2CuCeBr6

---

MgFeSbO4
Space group P-1 (No. 2), 7 atoms in the conventional cell
Cell: a = 3.139 Å, b = 5.146 Å, c = 5.271 Å, α = 92.48 °, β = 90.88 °, γ = 94.99 °
Mg ×1 at 0.0000 0.0000 0.0000
Fe ×1 at 0.0000 0.5000 0.0000
Sb ×1 at 0.5000 0.0000 0.5000
O ×2 at 0.5299 0.2343 0.8570
O ×2 at 0.0226 0.2050 0.3311
Volume 84.7 Å³ per formula unit, formation energy -11.56 eV per formula unit

---

Li4Co2MnO7
Space group P1 (No. 1), 28 atoms in the conventional cell
Cell: a = 4.855 Å, b = 4.954 Å, c = 9.773 Å, α = 100.40 °, β = 99.47 °, γ = 99.53 °
Li ×1 at 0.2897 0.5691 0.0818
Li ×1 at 0.4138 0.8602 0.3553
Li ×1 at 0.8688 0.7168 0.2223
Li ×1 at 0.0087 0.0047 0.4935
Li ×1 at 0.5689 0.1396 0.6391
Li ×1 at 0.1433 0.2864 0.7811
Li ×1 at 0.7120 0.4258 0.9283
Li ×1 at 0.1436 0.2888 0.2881
Mn ×1 at 0.0018 0.0026 0.0043
Mn ×1 at 0.7116 0.4257 0.4243
Co ×1 at 0.2853 0.5718 0.5706
Co ×1 at 0.4278 0.8559 0.8564
Co ×1 at 0.5723 0.1430 0.1443
Co ×1 at 0.8565 0.7134 0.7133
O ×1 at 0.0728 0.6673 0.8867
O ×1 at 0.2149 0.9360 0.1653
O ×1 at 0.6479 0.8099 0.0306
O ×1 at 0.7659 0.0923 0.3201
O ×1 at 0.3743 0.2431 0.4695
O ×1 at 0.9322 0.3827 0.6028
O ×1 at 0.5033 0.5293 0.7466
O ×1 at 0.5206 0.4824 0.2538
O ×1 at 0.6388 0.7601 0.5406
O ×1 at 0.0626 0.6340 0.4043
O ×1 at 0.2112 0.9016 0.6851
O ×1 at 0.7832 0.0437 0.8245
O ×1 at 0.3512 0.1880 0.9679
O ×1 at 0.9169 0.3259 0.0995
Volume 111.7 Å³ per formula unit, formation energy -27.20 eV per formula unit

---

LiMgP
Space group F-43m (No. 216), 12 atoms in the conventional cell
Cell: a = 5.968 Å
Li ×4 at 0.0000 0.0000 0.5000
Mg ×4 at 0.2500 0.7500 0.7500
P ×4 at 0.5000 0.0000 0.5000
Volume 53.2 Å³ per formula unit, formation energy -1.60 eV per formula unit
Same arrangement of atoms: NaAgO, NdOF, PbTaBr, LaOF

---

Ni20Al3B6
Space group Fm-3m (No. 225), 116 atoms in the conventional cell
Cell: a = 10.434 Å
Al ×4 at 0.0000 0.5000 0.0000
Al ×8 at 0.2500 0.2500 0.2500
Ni ×48 at 0.0000 0.3308 0.1692
Ni ×32 at 0.8825 0.1175 0.8825
B ×24 at 0.0000 0.2261 0.0000
Volume 283.9 Å³ per formula unit, formation energy -11.22 eV per formula unit
Same arrangement of atoms: Ni20Ga3B6, Fe3Ni20B6, Co20Al3B6

---

Dy5Ru2
Space group C2/c (No. 15), 28 atoms in the conventional cell
Cell: a = 15.647 Å, b = 6.251 Å, c = 7.199 Å, β = 97.03 °
Dy ×8 at 0.5926 0.3858 0.4168
Dy ×8 at 0.7825 0.5793 0.6851
Dy ×4 at 0.0000 0.4172 0.2500
Ru ×8 at 0.8891 0.7102 0.4216
Volume 174.7 Å³ per formula unit, formation energy -2.22 eV per formula unit

---

Yb2Al3Ga
Space group R-3m (No. 166), 18 atoms in the conventional cell
Cell: a = 5.514 Å, c = 13.701 Å
Yb ×6 at 0.3333 0.6667 0.5418
Al ×9 at 0.6667 0.8333 0.3333
Ga ×3 at 0.0000 0.0000 0.5000
Volume 120.3 Å³ per formula unit, formation energy -2.66 eV per formula unit
'''

Suite à une plainte de Privacy International déposée en 2018, la société française d'AdTech Criteo s'est vue infliger une amende de 40 millions d'euros pour avoir failli à s'assurer que les personnes concernées avaient donné leur consentement au traitement de leurs données, ainsi que pour le manque d'information et de transparence qui leur était fourni par Criteo, et l'impossibilité d'exercer pleinement leurs droits.

Press release
In a landmark judgment, handed down today (Monday 30 January 2023), the Investigatory Powers Tribunal have found that there were “very serious failings” at the highest levels of MI5 to comply with privacy safeguards from as early as 2014, and that successive Home Secretaries did not to enquire into
News & Analysis

In a case that found seizing and extracting data from migrants' mobile phones breached their fundamental right to privacy, UK courts breathe some life into the human rights principle of access to remedy.

News & Analysis

The right to privacy encompasses bodily autonomy and the right to access safe abortion care. In light of the recent decision of the United States’ Supreme Court in Dobbs v Jackson Women’s Health, we at Privacy International (PI) wanted to examine how the right to privacy has evolved around the world and in the U.S.


Press release

On 14 June 2022, the Competition Appeal Tribunal (CAT) upheld the Competition and Markets Authority’s (CMA) assessment that Meta’s purchase of GIPHY harms competition. On 18 October 2022, the CMA confirmed its order for Meta to sell GIPHY, citing risks over users' data quoting among the key competition concerns.


Electronic tags have been a key part of criminal justice for many years throughout the world. As traditional radio-frequency tags are replaced by GPS ankle tags, we examine how these different technologies work and the seismic shift that will result from 24/7 location monitoring and data analytics, enabled by GPS tags.

News & Analysis

The Home Office has been seizing mobile phones from migrants arriving in the UK by small boats. Last week, PI intervened in a judicial review at the High Court challenging the lawfulness of this highly intrusive practice.

News & Analysis

Bit by bit regulators across the world are chipping off the toxic business model that Clearview AI relies on.


The ICO has provisionally issued a £17 million fine against facial recognition company Clearview AI.